Duplicate / Move sheet from Excel B to Excel A

Hi, i want to know how can i move/duplicate exact same format,column and row from Excel B to Excel A. I had try duplicate sheet as below workflow but it doesnt move to Excel A. Copy/paste do move and copy the data from excel B to A but the problem is i had to readjust the layout and beautify the copied excel sheet .

Hi @SyafiqKCS

Use read range activity to read the data in the Excel B and use write range activity to write the data in excel A.

Hope it helps.


  1. In copy paste you have option to copy all which will ideally copy the format as well
  2. You can use copy sheet activity which will copy the sheet to the gicen destination file exactly

If you dont find copy sheet you can click on filter in activities and then select classic


Hi @SyafiqKCS

Try like this

or try this

I hope it helps!!

dont have any activities for write range but do have write datatable but isnt working

i had try copy paste but i need to adjust the layout


If you are using StudioX then follow this:

After copy/paste range activity use Auto fit range activity

Yes its much better, but some row its not so right, myb because the original excel also setting in “wrap text” is there any other suggestion to fix this

Hi @SyafiqKCS

Use this VBA code:

Sub Unwrap_Text()

"unwrap text worksheet named Sheet1"
Worksheets("Sheet1").Range("").WrapText = False

End Sub

Hi @SyafiqKCS

Take one read range workbook activity and give the path of the Excel B file and store the output in a datatable variable.
Use write range workbook activity to write the output datatable variable in to the Excel A file by giving the file path of Excel A in write range workbook activity.
Check the below image for better understanding.

Hope it helps!!

The page is interrupted here by calculated results:
~~~
## Relaxed crystal structures (computed, ±3 kJ/mol per atom)

Rb2TlGaI6
Space group Fm-3m (No. 225), 40 atoms in the conventional cell
Cell: a = 11.915 Å
Rb ×8 at 0.7500 0.7500 0.2500; neighbours 12 I at 4.22 Å
Tl ×4 at 0.5000 0.0000 0.5000; neighbours 6 I at 3.20 Å
Ga ×4 at 0.0000 0.0000 0.5000; neighbours 6 I at 2.76 Å
I ×24 at 0.7316 0.0000 0.0000; neighbours 1 Ga at 2.76 Å, 1 Tl at 3.20 Å, 4 Rb at 4.22 Å
Volume 422.9 Å³ per formula unit, formation energy -918 kJ/mol

TbGaI
Space group P-3m1 (No. 164), 6 atoms in the conventional cell
Cell: a = 4.160 Å, c = 11.390 Å
Tb ×2 at 0.0000 0.0000 0.1769; neighbours 3 I at 3.12 Å
Ga ×2 at 0.3333 0.6667 0.0276; neighbours 3 Ga at 2.48 Å
I ×2 at 0.3333 0.6667 0.6480; neighbours 3 Tb at 3.12 Å
Volume 85.4 Å³ per formula unit, formation energy -345 kJ/mol
~~~


Please try the above option…it would copy whole sheet exactly


i cant find the copy sheet, im using studio X, perhaps this wasnt in the option. sry if im wrong


Instead of copy sheet use copy/paste range activity.

im getting error for the outputdatatable and using variable for the destination to write due to i need to create new sheet right? before copy

can i know where to edit this VBA code


Write the code in text file by using notepad or any editor.
Use invoke vba activity and pass that file.

Have you created a output variable for read range workbook activity that output variable has to pass in the Write range workbook activity. In my example I give the name of the output variable as OutputDataTable. @SyafiqKCS

Sub Unwrap_Text()

“unwrap text worksheet named B”
Worksheets(“B”).Range(“”).WrapText = False

End Sub

is this the correct code as I name new sheet as B

and this is the workflow


Yes, the new sheet will be passed into the code.